Welcome to BrainLab's hands-on training sessions! The purpose is to illustrate the concepts behind the demos in the course in a way that allows you to explore different functions, arguments and examples as you master the material.

Recall: Hashing

Before we jump into blocks, we're going to recall what we learned about hashing in the previous hands-on session (and redefine the relevant functions).

We'll take things a step further in this session, as we dive into blocks. Then, in the next session, we will move over to blockchains (or chains of blocks) and distributed copies.

In [16]:
import hashlib

def create_hash(a):
    """Return the sha256 of the provided string."""
    return hashlib.sha256(a.encode('utf-8')).hexdigest()

def print_hash(a):
    """Print the sha256 of the provided string."""
    print(("create_hash('%s')\t=>\t" % (a)) + create_hash(a) + '\n')


Now that we understand that hashing underpins the blockchain, we'll take that knowledge and use it to build blocks, which package all relevant fields about a set of transactions into a single unit. We'll dive into the blocks that, when chronologically ordered, make up the chain of blocks — or blockchain!

What Makes Up a Block

Though can store any set of transactions in the "data" field, we also have two other fields to contend with now: block number and nonce. Both are integers!

These fields will be concatenated in order to make up a hash for the entire block. Then, based on the structure of said hash, we'll either be able to declare its block as "valid" or not.

In [118]:
def create_block_hash(number, nonce, data):
    """Create a simple block's hash by concatenating all required fields."""
    block_fields = str(number) + str(nonce) + str(data)
    return create_hash(block_fields)

def print_block(number, nonce, data, block_hash):
    """Print the contents of the block in a helpful manner."""
    output = "Block |"

    output += "\tNumber\t\t=>\t"   + str(number)     + "\n"
    output += "\tNonce\t\t=>\t"    + str(nonce)      + "\n"
    output += "\tData\t\t=>\t"     + str(data)       + "\n"
    output += "\tHash\t\t=>\t"     + str(block_hash) + "\n"


Validity of a Block

We know that the hash of a block is made up of its block number, nonce and data field.

The problem is that not every hash is valid. In fact, it's purposefully difficult to find a hash that is valid. That's because, if it were easy to obtain a valid hash, blocks would appear so quickly that the network would grow too quickly and become unstable.

Fortunately, it's very easy to determine what makes a hash valid or invalid... in fact, it can be as simple as counting the number of leading zeros. For the sake of this exercise, we'll assume that a hash needs to start with four leading zeros to be valid, and create the following function:

In [119]:
def is_valid_hash(block_hash, print_output=False):
    """Determine the validity of a hash, based on the number of zeros it starts with."""
    difficulty = 4
    is_valid = block_hash.startswith("0" * difficulty)
    if print_output:
        print('Got a valid hash!') if is_valid else print('Not a valid hash!')
        return is_valid

Why the Nonce

We'll now talk about what the purpose of the nonce is.

So far, we know that the hash will have to encompass the block number as well as the data field. Hashing them will produce a fixed string of 64 characters that will not change as long as the block number and data field remain constant... which they will.

Therefore, what is the field that we can change in order to try to obtain a different hash — one that meets the validity criteria we established above? The nonce!

The nonce — a number that is only used once — is an arbitrary integer that we'll try to guess over and over until we find a hash that meets our criteria.

Conformers, computed (isolated molecules, atoms numbered as in the SMILES, hydrogens last, ±0.4 kJ/mol)

CS(=O)(=O)[C@@H]1CS[C@@H](F)C1

conformer,shape,relative energy (kJ/mol)
1,C1-S2-C5-C6 -64°,0.0
2,C1-S2-C5-C6 -173°,0.2
3,C1-S2-C5-C6 67°,6.4
4,C1-S2-C5-C6 -154°,15.9
5,C1-S2-C5-C6 -26°,18.5

19
CS(=O)(=O)[C@@H]1CS[C@@H](F)C1 conformer 1, 0.0 kJ/mol
C 2.48 -0.11 0.96
S 0.79 -0.43 1.34
O 0.67 -1.82 1.67
O 0.33 0.57 2.25
C -0.05 -0.19 -0.22
C 0.04 1.24 -0.73
S -1.41 1.47 -1.82
C -2.18 -0.08 -1.34
F -1.95 -1.07 -2.30
C -1.54 -0.50 -0.04
H 2.82 -0.79 0.19
H 2.59 0.93 0.65
H 3.03 -0.28 1.88
H 0.39 -0.90 -0.92
H -0.03 1.95 0.10
H 0.95 1.42 -1.30
H -3.26 0.05 -1.28
H -1.72 -1.56 0.16
H -1.94 0.09 0.78

19
CS(=O)(=O)[C@@H]1CS[C@@H](F)C1 conformer 2, 0.2 kJ/mol
C 2.08 -1.38 0.53
S 0.82 -0.47 1.37
O -0.13 -1.41 1.89
O 1.46 0.46 2.25
C 0.03 0.47 0.08
C -0.98 1.41 0.72
S -2.15 1.85 -0.61
C -1.54 0.60 -1.75
F -0.69 1.15 -2.70
C -0.75 -0.39 -0.91
H 1.63 -2.07 -0.17
H 2.75 -0.68 0.03
H 2.62 -1.91 1.31
H 0.81 1.03 -0.42
H -1.53 0.92 1.52
H -0.51 2.31 1.11
H -2.37 0.15 -2.29
H -0.11 -0.99 -1.56
H -1.43 -1.05 -0.37

19
CS(=O)(=O)[C@@H]1CS[C@@H](F)C1 conformer 3, 6.4 kJ/mol
C -1.47 0.20 1.83
S -1.12 1.28 0.47
O -2.33 1.44 -0.28
O -0.42 2.42 0.99
C 0.03 0.39 -0.58
C -0.59 -0.83 -1.24
S 0.82 -1.87 -1.77
C 2.05 -0.85 -0.93
F 2.66 0.03 -1.81
C 1.31 -0.05 0.12
H -0.57 0.05 2.41
H -2.20 0.74 2.41
H -1.89 -0.73 1.47
H 0.27 1.14 -1.33
H -1.20 -1.41 -0.55
H -1.20 -0.56 -2.10
H 2.83 -1.49 -0.53
H 1.09 -0.70 0.96
H 1.91 0.79 0.46

19
CS(=O)(=O)[C@@H]1CS[C@@H](F)C1 conformer 4, 15.9 kJ/mol
C -0.44 -0.72 -2.43
S -0.84 0.39 -1.12
O -0.03 1.56 -1.29
O -2.27 0.50 -1.06
C -0.28 -0.51 0.34
C -1.05 -0.06 1.58
S -0.27 1.48 2.11
C 1.33 1.07 1.39
F 2.30 0.90 2.37
C 1.19 -0.24 0.62
H -0.70 -0.20 -3.35
H -1.03 -1.63 -2.33
H 0.62 -0.94 -2.42
H -0.48 -1.56 0.12
H -2.10 0.13 1.36
H -0.98 -0.83 2.35
H 1.66 1.90 0.77
H 1.80 -0.23 -0.28
H 1.57 -1.03 1.28

CS(=O)(=O)[C@@H]1CS[C@@H]2[C@H](CC[C@@H]2OC(F)(F)F)C1

conformer,shape,relative energy (kJ/mol)
1,C1-S2-C5-C6 -67°; C11-C12-O13-C14 100°; C12-O13-C14-F15 -177°; S2 on C5 equatorial; C12 on C8 equatorial; C10 on C9 equatorial,0.0
2,C1-S2-C5-C6 -171°; C11-C12-O13-C14 102°; C12-O13-C14-F15 63°; S2 on C5 equatorial; C12 on C8 equatorial; C10 on C9 equatorial,0.9
3,C1-S2-C5-C6 66°; C11-C12-O13-C14 103°; C12-O13-C14-F15 -176°; S2 on C5 equatorial; C12 on C8 equatorial; C10 on C9 equatorial,2.9

CS(=O)(=O)[C@@H]1CS[C@@H]2[C@H](CC[C@H]2OC(F)(F)F)C1

conformer,shape,relative energy (kJ/mol)
1,C1-S2-C5-C6 -65°; C11-C12-O13-C14 -90°; C12-O13-C14-F15 176°; S2 on C5 equatorial; C12 on C8 equatorial; C10 on C9 equatorial,0.0
2,C1-S2-C5-C6 -170°; C11-C12-O13-C14 -92°; C12-O13-C14-F15 -64°; S2 on C5 equatorial; C12 on C8 equatorial; C10 on C9 equatorial,1.3
3,C1-S2-C5-C6 65°; C11-C12-O13-C14 -91°; C12-O13-C14-F15 56°; S2 on C5 equatorial; C12 on C8 equatorial; C10 on C9 equatorial,1.8
4,C1-S2-C5-C6 -64°; C11-C12-O13-C14 -174°; C12-O13-C14-F15 164°; S2 on C5 equatorial; C12 on C8 equatorial; C10 on C9 equatorial,6.2
5,C1-S2-C5-C6 66°; C11-C12-O13-C14 -173°; C12-O13-C14-F15 164°; S2 on C5 equatorial; C12 on C8 equatorial; C10 on C9 equatorial,7.5

CS(=O)(=O)[C@@H]1CSC[C@@H](/C=N/O)C1

conformer,shape,relative energy (kJ/mol)
1,C1-S2-C5-C6 67°; C8-C9-C10-N11 137°; C10-N11-O12-H24 179°; S2 on C5 equatorial; C10 on C9 axial,0.0
2,C1-S2-C5-C6 77°; C8-C9-C10-N11 -118°; C10-N11-O12-H24 179°; S2 on C5 axial; C10 on C9 equatorial,6.0
The article goes on here.

This is a clever process, which is simply based on the knowledge that a different piece of content will lead to a different hash. But, since we don't know what that value should be, and we don't want to modify our data or block number, then we introduce an abitrary new number (the nonce).

/*
Geometry, computed (isolated molecules, Å, at the energy minimum):

10
C3BrF3N2S
C 0.1926 -0.1382 -0.1617
N -0.7338 0.4871 0.6189
F 1.9566 -0.0301 -1.6994
S -0.8249 -2.0194 0.8842
F 1.7732 1.5787 -0.2789
F 0.3695 1.4118 -1.9025
C 1.0910 0.7129 -1.0269
C -1.3772 -0.4423 1.2615
N 0.3016 -1.4422 -0.1639
Br -2.7485 -0.1183 2.4686

Structure: FC(F)(F)c1nsc(Br)n1

20
C7H4F3N3OS2
S -2.2044 -1.2996 -2.8267
H 1.0017 -0.7779 0.3259
H -2.4819 -1.0133 -0.4001
C -0.2454 0.4153 2.2794
F 2.3245 -0.6095 -2.0118
C 0.2346 -0.0537 0.0504
F 1.5448 1.2871 -2.6633
N -1.1474 0.5265 3.2983
C -0.4998 -0.4772 -1.1806
F 1.7734 -0.3220 -4.0766
H -0.9432 1.0697 5.3187
O -0.7313 0.0423 1.0964
S 1.1847 1.0947 4.0628
N -0.7492 -0.9097 -3.4649
C -0.4837 0.9005 4.3575
C -1.7959 -0.9172 -1.2248
N 1.0254 0.6691 2.4775
C 0.0382 -0.4968 -2.4959
C 1.4295 -0.0384 -2.8333
H 0.7255 0.9101 -0.0890

Structure: FC(F)(F)c1nscc1COc1ncsn1

39
C12H19F3N4S
H 0.5899 2.1644 -1.4052
F -1.7710 1.2363 -2.1923
C 1.4037 -1.8364 -1.5585
C 0.7946 0.3573 -0.2475
F -3.4057 2.5938 -1.8497
F -3.7925 0.4965 -2.1505
C -2.8386 1.1399 -0.1044
C -1.9984 1.8823 0.7757
C 1.2610 -3.1365 0.6606
H 2.7202 -3.4008 -0.8694
H -0.5146 -1.9593 0.3471
H 0.3691 -2.1873 -1.6102
C -1.0529 2.9980 0.4215
H 2.4827 0.0079 -1.4885
H -0.2700 -0.4213 2.2379
H 1.2356 -1.1991 2.7196
C 0.1612 -2.2114 1.1678
C 1.4356 -0.3114 -1.4646
H 1.8493 -2.0983 -2.5198
H -1.2392 3.3065 -0.6133
H 0.8627 3.4940 0.8011
H -0.4502 -2.7604 1.8881
H -0.2781 0.1239 -0.2370
C 2.1604 -2.5678 -0.4402
C 0.6209 -0.9376 1.8552
H 1.5575 0.7984 1.5548
H 1.8823 -3.4515 1.5028
S -3.2055 0.2755 2.0590
H 2.8875 -1.8856 -0.0035
C -2.9616 1.3568 -1.5875
H -1.2976 3.8395 1.0685
H 0.7787 -4.0407 0.2791
H 2.0348 2.0755 -0.3964
H 0.9570 0.0984 -2.3594
N -3.5644 0.2066 0.4804
C 0.9623 1.8680 -0.4178
N 0.3411 2.6436 0.6521
N -2.1304 1.4882 2.0326
N 1.4224 -0.0462 1.0119

Structure: FC(F)(F)c1nsnc1CNC[C@H]1CCCCCCN1

10
C3ClF3N2S
N 1.4378 0.7851 0.0483
C 0.2763 0.1724 -0.0175
F -0.2385 1.4231 -1.9263
C -0.7063 0.4911 -1.1121
S 2.2133 0.1864 1.3435
Cl -1.3175 -1.7347 1.2155
F -0.9752 -0.5981 -1.8356
N 1.0895 -0.8717 1.8577
F -1.8589 0.9265 -0.5982
C 0.0795 -0.7801 1.0248

Structure: FC(F)(F)c1nsnc1Cl

21
C8H8F3NO
C -0.9090 0.4651 0.9359
H -2.2637 0.0080 -1.3900
F 1.7338 -2.7440 2.1470
H -1.6458 -0.3026 1.1813
C 1.6535 -1.4110 2.0833
F 2.8346 -0.9356 2.4933
H 2.1693 -0.9890 -2.3196
C 0.4869 -0.0785 -1.1508
C -1.5317 1.4903 -0.0144
H -0.9053 2.3827 -0.0602
C 0.2683 -0.1731 0.2653
H -2.1731 1.6396 -2.0683
H -0.6190 0.9340 1.8741
C 1.6145 -0.7883 -1.4231
C -1.6639 0.9273 -1.4223
H -2.5121 1.7901 0.3538
C 1.2940 -0.9349 0.7250
H -0.3520 0.3660 -2.9297
F 0.7305 -1.0165 2.9659
N -0.3324 0.6907 -1.9763
O 2.1226 -1.3203 -0.2700

Structure: FC(F)(F)c1occ2c1CCCN2
*/
The article goes on here.

Furthermore, since we don't know what number we'll have to guess in order to find a nonce that makes the hash work, we'll have to automate the job of finding it... and we'll call this mining.

In [120]:
def mine_block(number, data):
    """Obtain a nonce for the block that leads to a valid hash, considering its number and data."""
    # Start with a guess of "1", and increment it until we obtain a valid hash. At that point,
    # return the last nonce value.
    nonce = 1

    while nonce:
        block_hash = create_block_hash(number, nonce, data)

        if is_valid_hash(block_hash):
            return str(nonce)

        nonce += 1


We'll try to create the first block with a data field that consists of the following transactions: "Tx #1: 12312312, Tx #2: 0892179, Tx #3: 5898219" and the number "1".

First we'll have to find a nonce that works under these circumstances (this function may take a while to run, since we won't be happy until we find a hash that has four leading zeros).

In [121]:
# Define the initial parameters of our block.
block_number = "1"
block_data = "Tx #1: 12312312, Tx #2: 0892179, Tx #3: 5898219"

# Start mining and get a nonce!
block_nonce = mine_block(block_number, block_data)

# Obtain a digital signature (a hash) of the contents of our block.
block_hash = create_block_hash(block_number, block_nonce, block_data)

# Print the contents of the block.
print_block(block_number, block_nonce, block_data, block_hash)

# Verify that our block is valid by analyzing its hash.
is_valid_hash(block_hash, print_output=True)
Block |	Number		=>	1
	Nonce		=>	48276
	Data		=>	Tx #1: 12312312, Tx #2: 0892179, Tx #3: 5898219
	Hash		=>	000008f9aa9e55fb926611a0f85df08a558a8475ab3914fcdb245f56b007654d

Got a valid hash!

We'll now see that, by changing the data in the slightest way — say, by appending another transaction to our list — the nonce becomes completely different:

In [108]:
# Assemble our new block of data with an additional transaction.
new_block_data = "Tx #1: 12312312, Tx #2: 0892179, Tx #3: 5898219; Tx #4: 79977187"

# Try to reuse the old nonce to obtain a hash (hint: the old nonce won't work!).
new_block_hash = create_block_hash(block_number, block_nonce, new_block_data)

# Print the contents of the block.
print_block(block_number, block_nonce, new_block_data, new_block_hash)

# See that the new hash is not valid, because we didn't bother to mine for a new nonce.
is_valid_hash(new_block_hash, print_output=True)
Block Number	=>	1
Block Nonce	=>	48276
Block Data	=>	Tx #1: 12312312, Tx #2: 0892179, Tx #3: 5898219; Tx #4: 79977187
Block Hash	=>	6b9cb4de0dfe7f76dc9a8ed8f5515420e18777c06248485f69a3c229b90b45bd

[a data listing, not part of this text]
'''
**Torsional profiles, computed (isolated molecules, the rest relaxed at each angle, atoms numbered as in the SMILES, hydrogens last, from a machine-learned potential, ±0.004 eV)**

C=NCc1ccc(F)cc1

N2-C3-C4-C5 angle (degrees): torsional energy (eV)
0: 0.012
15: 0.009
30: 0.004
45: 0.000
60: 0.002
75: 0.007
90: 0.013
105: 0.007
120: 0.002
135: 0.000
150: 0.003
165: 0.008
180: 0.012
195: 0.008
210: 0.003
225: 0.000
240: 0.002
255: 0.007
270: 0.013
285: 0.007
300: 0.002
315: 0.000
330: 0.004
345: 0.009

C=C(C)[C@@H](C)N=O

C1-C2-C4-C5 angle (degrees): torsional energy (eV)
0: 0.015
15: 0.033
30: 0.070
45: 0.113
60: 0.127
75: 0.100
90: 0.059
105: 0.027
120: 0.005
135: 0.000
150: 0.019
165: 0.058
180: 0.096
195: 0.103
210: 0.086
225: 0.068
240: 0.057
255: 0.047
270: 0.043
285: 0.049
300: 0.053
315: 0.039
330: 0.017
345: 0.008

Fc1ccc(-c2ccncn2)cc1

C4-C5-C6-C7 angle (degrees): torsional energy (eV)
0: 0.004
15: 0.000
30: 0.005
45: 0.040
60: 0.101
75: 0.165
90: 0.194
105: 0.165
120: 0.100
135: 0.039
150: 0.006
165: 0.000
180: 0.004
195: 0.000
210: 0.006
225: 0.039
240: 0.100
255: 0.165
270: 0.194
285: 0.165
300: 0.101
315: 0.040
330: 0.005
345: 0.000

-----

Bonds broken and formed, computed (gas phase, 298.15 K, bond dissociation enthalpies in kcal/mol, ±0.6 kcal/mol)

CSCC(=O)CCO + hydrogen bromide, Br -> O=C(CBr)CCO + methanethiol, CS; broken C-S in CSCC(=O)CCO 67.7, Br-H in hydrogen bromide, Br 87.2; formed C-Br in O=C(CBr)CCO 62.2, S-H in methanethiol, CS 86.1; ΔH 154.9 - 148.3 = 6.6 kcal/mol

C[Si](C)(C)CC(=O)CC(O)Cc1ccccc1 + hydrogen, [H][H] -> benzene, c1ccccc1 + CC(O)CC(=O)C[Si](C)(C)C; broken C-C in C[Si](C)(C)CC(=O)CC(O)Cc1ccccc1 106.3, H-H in hydrogen, [H][H] 104.1; formed C-H in benzene, c1ccccc1 112.6, C-H in CC(O)CC(=O)C[Si](C)(C)C 103.7; ΔH 210.4 - 216.3 = -5.9 kcal/mol

-----

Reaction enthalpies from bond strengths (computed, isolated molecules, 298.15 K, bond dissociation enthalpies in kJ/mol, ±3 kJ/mol)

COc1cccc(C(=O)OCC2CC2)c1 + hydrogen sulfide, S -> COc1cccc(S)c1 + O=COCC1CC1
Broken: C-C in COc1cccc(C(=O)OCC2CC2)c1 449, S-H in hydrogen sulfide, S 380
Formed: C-S in COc1cccc(S)c1 366, C-H in O=COCC1CC1 413
ΔH = 829 - 779 = 50 kJ/mol
'''

Not a valid hash!

We just have to make sure that we mine for a new nonce every time we modify a field in the block, such as the number or the data. Then, we'll be able to obtain a valid hash!

In [113]:
# Mine for a new nonce.
new_block_nonce = mine_block(block_number, new_block_data)

# Override our invalid hash with one that encompasses the new nonce.
new_block_hash = create_block_hash(block_number, new_block_nonce, new_block_data)

# Print the contents of the block.
print_block(block_number, new_block_nonce, new_block_data, new_block_hash)

# Verify that the new hash is valid!
is_valid_hash(new_block_hash, print_output=True)
Block Number	=>	1
Block Nonce	=>	19479
Block Data	=>	Tx #1: 12312312, Tx #2: 0892179, Tx #3: 5898219; Tx #4: 79977187
Block Hash	=>	0000d076431ab7c887ac8bb78584d19a43e300d2e9080e2cfcd07189138af779

Got a valid hash!

Next Steps: Blocks!

Now that we understand how hashing works, we'll move onto how it's used with blocks.